"Life moves pretty fast. If you don't stop and look around once in awhile, you could miss it."
- Ferris Bueller
____________
## Crystal structures (calculated, machine-learned potential, ±3 kJ/mol per atom)

### AlW2O4
Space group C2 (No. 5), 28 atoms in the conventional cell
Cell: a = 7.449 Å, b = 9.921 Å, c = 5.231 Å, β = 129.08 °
Al ×2 at 0.0000 0.0718 0.5000; neighbours 6 O at 1.86–1.97 Å
Al ×2 at 0.5000 0.4379 0.0000; neighbours 6 O at 1.83–1.97 Å
W ×4 at 0.0065 0.4869 0.2316; neighbours 4 O at 2.06–2.18 Å, 3 W at 2.36–2.87 Å
W ×4 at 0.2227 0.2598 0.2252; neighbours 4 O at 1.91–2.10 Å, 2 W at 2.59–2.78 Å
O ×4 at 0.8258 0.0802 0.0240; neighbours 2 Al at 1.95–1.97 Å, 2 W at 2.10–2.14 Å
O ×4 at 0.6550 0.4219 0.4606; neighbours 2 Al at 1.91–1.97 Å, 2 W at 2.06 Å
O ×4 at 0.7353 0.3433 0.0634; neighbours 1 Al at 1.83 Å, 2 W at 1.91–2.15 Å
O ×4 at 0.2461 0.1531 0.5503; neighbours 1 Al at 1.86 Å, 2 W at 1.92–2.18 Å
Volume 75.0 Å³ per formula unit, formation energy −1296 kJ/mol

---

### Na6Sc4Ga4Si3S9O48
Space group P1 (No. 1), 222 atoms in the conventional cell
Cell: a = 8.627 Å, b = 14.928 Å, c = 22.003 Å, α = 90.23 °, β = 90.71 °, γ = 90.03 °
Na: neighbours 6 to 8 O at 2.20–3.01 Å
Sc: neighbours 6 O at 1.86–2.32 Å
Ga: neighbours 5 to 6 O at 1.76–2.29 Å
Si: neighbours 4 O at 1.60–1.65 Å
S: neighbours 4 O at 1.44–1.49 Å
O: neighbours 0 to 1 Si at 1.60–1.65 Å, 0 to 1 Ga at 1.76–2.29 Å, 0 to 2 Na at 2.20–3.01 Å, 0 to 1 S at 1.44–1.49 Å, 0 to 1 Sc at 1.86–2.32 Å
Volume 944.5 Å³ per formula unit, formation energy −16428 kJ/mol

---

### Pb4Zr2Sb2O13
Space group Imm2 (No. 44), 42 atoms in the conventional cell
Cell: a = 7.493 Å, b = 7.526 Å, c = 10.610 Å
Zr ×4 at 0.5000 0.2519 0.0003; neighbours 6 O at 2.04–2.11 Å
Sb ×4 at 0.2505 0.5000 0.7505; neighbours 6 O at 1.96–2.00 Å
Pb ×4 at 0.0000 0.7519 0.9998; neighbours 7 O at 2.29–2.72 Å
Pb ×4 at 0.2461 0.5000 0.2531; neighbours 7 O at 2.32–2.72 Å
O ×2 at 0.0000 0.5000 0.4130; neighbours 2 Zr at 2.11 Å, 2 Pb at 2.51 Å
O ×2 at 0.0000 0.5000 0.8164; neighbours 2 Sb at 2.00 Å, 2 Pb at 2.72 Å
O ×8 at 0.7065 0.1891 0.1266; neighbours 1 Sb at 1.97 Å, 1 Zr at 2.10 Å, 2 Pb at 2.62–2.72 Å
O ×2 at 0.5000 0.5000 0.0772; neighbours 2 Zr at 2.04 Å, 2 Pb at 2.67 Å
O ×2 at 0.5000 0.5000 0.6866; neighbours 2 Sb at 1.99 Å, 2 Pb at 2.72 Å
O ×8 at 0.2962 0.3128 0.8743; neighbours 1 Sb at 1.96 Å, 1 Zr at 2.08 Å, 2 Pb at 2.63–2.70 Å
O ×2 at 0.0000 0.5000 0.1211; neighbours 4 Pb at 2.29–2.32 Å
Volume 299.2 Å³ per formula unit, formation energy −4302 kJ/mol

---

### KCeEuWO6
Space group F-43m (No. 216), 40 atoms in the conventional cell
Cell: a = 8.437 Å
K ×4 at 0.0000 0.0000 0.0000; neighbours 12 O at 2.99 Å
Ce ×4 at 0.2500 0.7500 0.2500; neighbours 6 O at 2.30 Å
Eu ×4 at 0.5000 0.5000 0.5000; neighbours 12 O at 2.99 Å
W ×4 at 0.2500 0.2500 0.2500; neighbours 6 O at 1.92 Å
O ×24 at 0.0230 0.2500 0.2500; neighbours 1 W at 1.92 Å, 1 Ce at 2.30 Å, 2 Eu at 2.99 Å, 2 K at 2.99 Å
Volume 150.1 Å³ per formula unit, formation energy −2744 kJ/mol
Same arrangement of atoms: BaEuDyVO6, NaSrCeMnO6, SrCoTbNdO6, BaZnLaTaO6

---

### Li3Mn3P4O16
Space group C2/c (No. 15), 104 atoms in the conventional cell
Cell: a = 18.188 Å, b = 6.719 Å, c = 10.294 Å, β = 91.83 °
Li ×8 at 0.9278 0.9219 0.9459; neighbours 4 O at 1.87–2.40 Å
Li ×4 at 0.0000 0.4582 0.7500; neighbours 4 O at 1.93–2.16 Å
Mn ×8 at 0.8438 0.4789 0.2585; neighbours 6 O at 1.90–2.25 Å
Mn ×4 at 0.7500 0.2500 0.0000; neighbours 6 O at 1.87–2.12 Å
P ×8 at 0.9201 0.3305 0.0064; neighbours 4 O at 1.49–1.55 Å
P ×8 at 0.6971 0.5254 0.7476; neighbours 4 O at 1.49–1.61 Å
____________
The page goes on here.
Thanks to my thoughtful employer, May long weekend was extra long this year - four days, instead of just three. During the winter, I fantasized about how much riding I would do during May long weekend - something bigger than the pansy Golden Triangle. But, as the weekend approached, all I wanted was a weekend at home to relax. I indulge in as many experiences as my schedule will permit in an effort to not miss out on life, but it takes it's toll as I cram my infinite wishlist of leisure activities into my scarce leisure time. Lately, I've even had trouble finding the time for simple things such as updating my blog (there's an inverse relationship between activity in my life and activity on my blog). So, this weekend was all about taking a breather and regaining perspective.
The text is interrupted here by calculated results:
# Crystal structures (computed, machine-learned potential, ±0.05 eV/atom)

CsMgH12PO10
Space group F-43m (No. 216), 100 atoms in the conventional cell
Cell: a = 9.995 Å
Cs ×4; neighbours 12 O at 3.56 Å
Mg ×4; neighbours 6 O at 2.06 Å
P ×4; neighbours 4 O at 1.54 Å
H ×48; neighbours 1 O at 0.99 Å
O ×24; neighbours 2 H at 0.99 Å, 1 Mg at 2.06 Å, 2 Cs at 3.56 Å
O ×16; neighbours 1 P at 1.54 Å
Volume 249.6 Å³ per formula unit, formation energy -1.621 eV/atom

---

SrRuO3
Space group P4/mmm (No. 123), 5 atoms in the conventional cell
Cell: a = 3.630 Å, c = 6.846 Å
Sr ×1; neighbours 4 O at 2.57 Å
Ru ×1; neighbours 4 O at 1.81 Å
O ×2; neighbours 2 Ru at 1.81 Å
O ×1; neighbours 4 Sr at 2.57 Å
Volume 90.2 Å³ per formula unit, formation energy -1.259 eV/atom

---

Li5Cu3O6
Space group P1 (No. 1), 14 atoms in the conventional cell
Cell: a = 4.695 Å, b = 5.242 Å, c = 6.486 Å, α = 66.21 °, β = 79.40 °, γ = 83.60 °
Li ×1; neighbours 4 O at 1.91–1.96 Å
Li ×1; neighbours 4 O at 1.86–2.02 Å
Li ×1; neighbours 4 O at 1.89–2.11 Å
Li ×1; neighbours 4 O at 1.95–2.13 Å
Li ×1; neighbours 4 O at 1.86–1.95 Å
Cu ×1; neighbours 4 O at 1.89–1.98 Å
Cu ×1; neighbours 4 O at 1.82–1.85 Å
Cu ×1; neighbours 4 O at 1.91–1.95 Å
O ×1; neighbours 2 Cu at 1.89–1.91 Å, 3 Li at 1.89–1.93 Å
O ×1; neighbours 2 Cu at 1.83–1.92 Å, 3 Li at 1.87–1.95 Å
O ×1; neighbours 2 Cu at 1.83–1.95 Å, 3 Li at 1.88–1.95 Å
O ×1; neighbours 2 Cu at 1.85–1.98 Å, 4 Li at 1.95–2.13 Å
O ×1; neighbours 2 Cu at 1.82–1.95 Å, 3 Li at 1.94–1.96 Å
O ×1; neighbours 4 Li at 1.86–1.99 Å, 2 Cu at 1.95 Å
Volume 143.4 Å³ per formula unit, formation energy -1.504 eV/atom

---

AuPClF3
Space group Pnma (No. 62), 24 atoms in the conventional cell
Cell: a = 18.163 Å, b = 5.349 Å, c = 4.582 Å
P ×4; neighbours 3 F at 1.53 Å, 1 Au at 2.18 Å
Au ×4; neighbours 1 P at 2.18 Å, 1 Cl at 2.28 Å
Cl ×4; neighbours 1 Au at 2.28 Å
F ×8; neighbours 1 P at 1.53 Å
F ×4; neighbours 1 P at 1.53 Å
Volume 111.3 Å³ per formula unit, formation energy -1.829 eV/atom

---

# Crystal structures (±5 kJ/mol per atom)

Li2FeP2S6
Space group C2 (No. 5), 22 atoms in the conventional cell
Cell: a = 5.989 Å, b = 10.378 Å, c = 6.481 Å, β = 90.01 °
Li ×2 at 0.0000 0.6639 0.5000; neighbours 6 S at 2.59–2.61 Å
Li ×2 at 0.0000 0.6635 0.0000; neighbours 6 S at 2.63 Å
Fe ×2 at 0.5000 0.8263 0.5000; neighbours 6 S at 2.50–2.56 Å
P ×4 at 0.0013 0.9975 0.6697; neighbours 3 S at 2.02 Å, 1 P at 2.20 Å
S ×4 at 0.3286 0.9928 0.7450; neighbours 1 P at 2.02 Å, 1 Fe at 2.56 Å, 2 Li at 2.59–2.63 Å
S ×4 at 0.8291 0.8367 0.7472; neighbours 1 P at 2.02 Å, 1 Fe at 2.54 Å, 2 Li at 2.61–2.64 Å
S ×4 at 0.6559 0.6641 0.2542; neighbours 1 P at 2.03 Å, 1 Fe at 2.50 Å, 2 Li at 2.60–2.64 Å
Volume 201.4 Å³ per formula unit, formation energy -820 kJ/mol

---

Na2H16SO12
Space group P-1 (No. 2), 62 atoms in the conventional cell
Cell: a = 7.922 Å, b = 8.100 Å, c = 8.278 Å, α = 85.96 °, β = 86.23 °, γ = 88.42 °
Na ×1 at 0.0000 0.0000 0.0000; neighbours 6 O at 2.34–2.46 Å
Na ×1 at 0.5000 0.0000 0.5000; neighbours 6 O at 2.33–2.57 Å
Na ×2 at 0.6353 0.5900 0.3209; neighbours 6 O at 2.36–2.44 Å
H ×2 at 0.6641 0.9199 0.1926; neighbours 1 O at 0.97 Å
H ×2 at 0.6248 0.2553 0.2144; neighbours 1 O at 0.97 Å
H ×2 at 0.5562 0.6629 0.0092; neighbours 1 O at 0.97 Å
H ×2 at 0.9633 0.9069 0.6725; neighbours 1 O at 0.97 Å
H ×2 at 0.8052 0.3099 0.1425; neighbours 1 O at 0.98 Å
H ×2 at 0.9035 0.0881 0.6535; neighbours 1 O at 0.97 Å
H ×2 at 0.7984 0.9150 0.3175; neighbours 1 O at 0.98 Å
On Friday, I think Erik and I spent more time together than we had in all of the time since our trip to Chile at Christmas. We did "boring old couple stuff" like go to Home Depot and IKEA and then eat dinner at a cookie cutter restaurant chain. It was awesome. The level of enthusiasm that Erik brings to the things he does can only be described as atomic. He makes even the mundane seem exciting - like the one dollar breakfast we had at IKEA, which he must have mentioned about a dozen times through the remainder of the day. He eminates enthusiasm. It's exciting just to be around him.
Saturday, we went to the mountains to do some mountain biking (separately, of course). I rode the trail at Lake Minawanka for the first time. Gorgeous. The first half was spectacular and I could feel myself progressively getting more comfortable with the technical challenges. Then it started to rain. Heavily. I discovered that tree roots get REALLY slippery when they are wet. My confidence on the technical stuff disappeared. I guess it was good practice, as I never willingly go mountain biking in the rain.
Saturday night was the Feist concert at the Jubilee. The opener was Chad van Gaalen, a friend from high school. I first saw him perform last year at the Sasquatch Festival. He played a great show on both occassions. He's come a long way - from entertaining a handful of juveniles in my dad's biology class by eating a piece of cow liver over a decade ago to wowing a crowd of 2500 with his musical talents and quick wit on Saturday night. Feist was excellent as well. Both seem to be cut from the same cloth. Beyond a respect for their musical talents, I admire both for their unique character and sense of self.
(calculated results from elsewhere)
'''
Crystal structures (calculated, ±5 kJ/mol per atom)

### YbZnIn
Space group P-6m2 (No. 187), 3 atoms in the conventional cell
Cell: a = 4.716 Å, c = 3.574 Å
Yb ×1 at 0.6667 0.3333 0.0000
Zn ×1 at 0.3333 0.6667 0.5000
In ×1 at 0.0000 0.0000 0.5000
Volume 68.8 Å³ per formula unit, formation energy -126 kJ/mol

---

### MgCu2Cr2W4O16
Space group P1 (No. 1), 25 atoms in the conventional cell
Cell: a = 4.931 Å, b = 7.310 Å, c = 8.113 Å, α = 79.33 °, β = 88.20 °, γ = 89.84 °
Mg ×1 at 0.7528 0.4612 0.4591
Cr ×1 at 0.7477 0.1772 0.1657
Cr ×1 at 0.2509 0.8217 0.8276
Cu ×1 at 0.7765 0.6523 0.7134
Cu ×1 at 0.2377 0.3388 0.2954
W ×1 at 0.7519 0.1347 0.6830
W ×1 at 0.2406 0.8391 0.3402
W ×1 at 0.7480 0.6903 0.1430
W ×1 at 0.2529 0.3344 0.8336
O ×1 at 0.3957 0.0688 0.2928
O ×1 at 0.5933 0.9133 0.6985
O ×1 at 0.0785 0.2945 0.0335
O ×1 at 0.9190 0.7028 0.9464
O ×1 at 0.9224 0.9170 0.1972
O ×1 at 0.0731 0.0752 0.7996
O ×1 at 0.5644 0.1873 0.8998
O ×1 at 0.4319 0.8079 0.0866
O ×1 at 0.8801 0.1908 0.4702
O ×1 at 0.0981 0.8239 0.5414
O ×1 at 0.6363 0.4436 0.1996
O ×1 at 0.3877 0.5629 0.8249
O ×1 at 0.5488 0.6961 0.3906
O ×1 at 0.4618 0.3084 0.6094
O ×1 at 0.9499 0.4087 0.6912
O ×1 at 0.0499 0.5956 0.3037
Volume 287.3 Å³ per formula unit, formation energy -4862 kJ/mol

---

### AsS
Space group P2_1/c (No. 14), 32 atoms in the conventional cell
Cell: a = 9.854 Å, b = 9.516 Å, c = 8.369 Å, β = 97.86 °
As ×4 at 0.3151 0.1374 0.5354
As ×4 at 0.3747 0.6398 0.3462
As ×4 at 0.8507 0.3368 0.8323
As ×4 at 0.0775 0.4599 0.3245
S ×4 at 0.2568 0.5181 0.5155
S ×4 at 0.1963 0.5579 0.9461
S ×4 at 0.5271 0.5311 0.7836
S ×4 at 0.8426 0.7192 0.8135
Volume 48.6 Å³ per formula unit, formation energy -29 kJ/mol

---

### KLa2NbO6
Space group C2/m (No. 12), 40 atoms in the conventional cell
Cell: a = 12.693 Å, b = 5.763 Å, c = 8.844 Å, β = 105.99 °
K ×4 at 0.1145 0.0000 0.4813
La ×4 at 0.1302 0.0000 0.9281
La ×4 at 0.0900 0.5000 0.2070
Nb ×4 at 0.3416 0.0000 0.2977
O ×8 at 0.0486 0.7304 0.7045
O ×4 at 0.5000 0.2479 0.0000
O ×8 at 0.2374 0.7690 0.1689
O ×4 at 0.1781 0.5000 0.5051
Volume 155.5 Å³ per formula unit, formation energy -3185 kJ/mol

---

### Ni2AlO4
Space group C2/c (No. 15), 28 atoms in the conventional cell
Cell: a = 8.128 Å, b = 7.590 Å, c = 5.718 Å, β = 131.74 °
Al ×4 at 0.5000 0.0000 0.0000
Ni ×4 at 0.5000 0.6012 0.2500
Ni ×4 at 0.7500 0.7500 0.0000
O ×8 at 0.0102 0.7472 0.4876
O ×8 at 0.7071 0.0044 0.4490
Volume 65.8 Å³ per formula unit, formation energy -1311 kJ/mol

---

### Zn2NiTaO6
Space group P2_1/m (No. 11), 20 atoms in the conventional cell
Cell: a = 5.095 Å, b = 7.453 Å, c = 5.293 Å, β = 93.68 °
Ta ×2 at 0.0000 0.0000 0.0000
Zn ×2 at 0.9859 0.7500 0.4632
Zn ×2 at 0.5054 0.7500 0.9436
Ni ×2 at 0.5000 0.0000 0.5000
O ×4 at 0.1841 0.4381 0.3254
O ×4 at 0.6907 0.5675 0.1779
O ×2 at 0.8690 0.2500 0.9484
O ×2 at 0.3755 0.7500 0.5694
Volume 100.3 Å³ per formula unit, formation energy -1881 kJ/mol

---

### CuAlH28S2ClO22
Space group P-1 (No. 2), 55 atoms in the conventional cell
Cell: a = 6.223 Å, b = 6.258 Å, c = 13.176 Å, α = 82.67 °, β = 87.76 °, γ = 85.42 °
Al ×1 at 0.5000 0.5000 0.0000
Cu ×1 at 0.0000 0.5000 0.5000
H ×2 at 0.6477 0.7148 0.1314
H ×2 at 0.5778 0.4885 0.1905
H ×2 at 0.5307 0.1258 0.1016
H ×2 at 0.2758 0.2023 0.0928
H ×2 at 0.1734 0.6884 0.0878
H ×2 at 0.8714 0.3060 0.0308
H ×2 at 0.6482 0.5077 0.3941
H ×2 at 0.6378 0.7142 0.4560
H ×2 at 0.7912 0.1472 0.5296
H ×2 at 0.0073 0.8858 0.3992
H ×2 at 0.0412 0.2902 0.3134
'''
Back to the text.

The rest of the weekend was sort of a write off. I mean that in a good way. The snow made me disinclined to ride much, so I caught up on stuff around the house. I cut the hedges, made some serious progress on my vegetable garden, and chilled out. I like that my life moves at a quick pace, but it was sure great to take a break this weekend.